Vertnet - getting vertebrate museum record data and a quick map

We (rOpenSci) started a repo to wrap the API for VertNet, an open access online database of vertebrate specimen records across many collection holders. Find the open source code here - please contribute if you are so inclined. We had a great Google Summer of Code student, Vijay Barve contributing to the repo this summer, so it is getting close to being CRAN-able. Most of the functions in the repo get you the raw data, but there were no functions to visualize the data. Since much of the data records of latitude and longitude data, maps are a natural visualization to use. ...

September 19, 2012 · 2 min · Scott Chamberlain

Getting data from figures in published papers

The problem: There are a lot of figures in published papers in the scholarly literature, like the below, from (Attwood et. al. 2012)): At some point, a scientist wants to ask a question for which they can synthesize the knowledge on that question by collecting data from the published literature. This often requires something like the following workflow: Search for relevant papers (e.g., via Google Scholar). Collect the papers. Decide which are appropriate for inclusion. Collect data from the figures using software on a native application. Examples include GraphClick and ImageJ. Proof data. Analyze data & publish paper. This workflow needs revamping, particularly in step number 3 - collecting the data. This data remains private, moving from one closed source (original publication) to another (personal computer). We can surely do better. ...

September 18, 2012 · 5 min · Scott Chamberlain

Getting data on your government

I created an R package a while back to interact with some APIs that serve up data on what our elected represenatives are up to, including the New York Times Congress API, and the Sunlight Labs API. What kinds of things can you do with govdat? Here are a few examples. How do the two major parties differ in the use of certain words (searches the congressional record using the Sunlight Labs Capitol Words API)? ...

September 1, 2012 · 3 min · Scott Chamberlain

Hitting the Global Names Resolver API

Example of using the Global Names Resolver API to check species names There are a number of options for resolution of taxonomic names. The Taxonomic Name Resolution Service (TNRS) comes to mind. There is a new service for taxonomic name resoultion called the Global Names Resolver. They describe the service thusly “Resolve lists of scientific names against known sources. This service parses incoming names, executes exact or fuzzy matching as required, and displays a confidence score for each match along with its identifier.”. ...

July 20, 2012 · 2 min · Scott Chamberlain

My little presentation on getting web data through R

With examples from rOpenSci R packages. p.s. I am no expert at this... Web data from R View more presentations from schamber

October 28, 2011 · 1 min · Scott Chamberlain

@drewconway interview on @DataNoBorders at the Strata conference

The O’Reilly Media Strata Summit has many interviews on YouTube (just search YouTube for it)Drew Conway is the author of a R packages, including infochimps, an R wrapper to the Infochimps API service. The YouTube video:

September 22, 2011 · 1 min · Scott Chamberlain

rnpn: An R interface for the National Phenology Network

The team at rOpenSci and I have been working on a wrapper for the USA National Phenology Network API. The following is a demo of some of the current possibilities. We will have more functions down the road. Get the publicly available code, and contribute, at Github here. If you try this out look at the Description file for the required R packages to run rnpn. Let us know at Github (here) or at our website, or in the comments below, or on twitter (@rOpenSci), what use cases you would like to see with the rnpn package. ...

August 31, 2011 · 2 min · Scott Chamberlain

(#ESA11) rOpenSci: a collaborative effort to develop R-based tools for facilitating Open Science

Our development team would like to announce the launch of rOpenSci. As the title states, this project aims to create R packages to make open science more available to researchers. What this means is that we seek to connect researchers using R with as much open data as possible, mainly through APIs. There are a number of R packages that already do this (e.g., infochimps, twitteR), but we are making more packages, e.g., for Mendeley, PLoS Journals, and taxonomic sources (ITIS, EOL, TNRS, Phylomatic, UBio). ...

August 8, 2011 · 1 min · Scott Chamberlain

rbold: An R Interface for Bold Systems barcode repository

Have you ever wanted to search and fetch barcode data from Bold Systems? I am developing functions to interface with Bold from R. I just started, but hopefully folks will find it useful. The code is at Github here. The two functions are still very buggy, so please bring up issues below, or in the Issues area on Github. For example, some searches work and other similar searches don’t. Apologies in advance for the bugs. ...

June 28, 2011 · 1 min · Scott Chamberlain

PLoS journals API from R: "rplos"

The Public Libraries of Science (PLOS) has an API so that developers can create cool tools to access their data (including full text papers!!). Carl Boettiger at UC Davis and I are working on R functions that use the PLoS API. See our code on Github here. See the wiki at the Github page for examples of use. We hope to deploy rplos as a package someday soon. Please feel free to suggest changes/additions rplos in the comments below or on the Github/rplos site. ...

June 21, 2011 · 1 min · Scott Chamberlain

== To do ==
Repeat everything further on word for word.

== Input ==
# Heats of reaction, calculated (gas phase, 298.15 K, from a machine-learned potential, ±0.03 eV)

| reaction | type | heat of reaction (eV) | ΔG (eV) | log10 K |
| --- | --- | --- | --- | --- |
| CC(=O)CC(C)C(O)OC(F)(F)F ⇌ CC(=O)CC(C)=COC(F)(F)F + O | reverse of the addition of water to the C=C bond | 0.767 | 0.233 | -3.9 |
| CC(=COC(F)(F)F)CC(C)(O)O ⇌ CC(=O)CC(C)=COC(F)(F)F + O | reverse of the hydration of the carbonyl group | 0.270 | -0.249 | 4.2 |
| COC(C)(O)CC(C)=COC(F)(F)F ⇌ CC(=O)CC(C)=COC(F)(F)F + CO | reverse of the addition of methanol to the carbonyl group | 0.415 | -0.174 | 2.9 |
| CC(=O)CC(C)(Cl)COC(F)(F)F ⇌ CC(=O)CC(C)=COC(F)(F)F + Cl | reverse of the addition of hydrogen chloride to the C=C bond | 0.647 | 0.147 | -2.5 |

== Result ==
# Heats of reaction, calculated (gas phase, 298.15 K, from a machine-learned potential, ±0.03 eV)

| reaction | type | heat of reaction (eV) | ΔG (eV) | log10 K |
| --- | --- | --- | --- | --- |
| CC(=O)CC(C)C(O)OC(F)(F)F ⇌ CC(=O)CC(C)=COC(F)(F)F + O | reverse of the addition of water to the C=C bond | 0.767 | 0.233 | -3.9 |
| CC(=COC(F)(F)F)CC(C)(O)O ⇌ CC(=O)CC(C)=COC(F)(F)F + O | reverse of the hydration of the carbonyl group | 0.270 | -0.249 | 4.2 |
| COC(C)(O)CC(C)=COC(F)(F)F ⇌ CC(=O)CC(C)=COC(F)(F)F + CO | reverse of the addition of methanol to the carbonyl group | 0.415 | -0.174 | 2.9 |
| CC(=O)CC(C)(Cl)COC(F)(F)F ⇌ CC(=O)CC(C)=COC(F)(F)F + Cl | reverse of the addition of hydrogen chloride to the C=C bond | 0.647 | 0.147 | -2.5 |